It's super classy to link the outfits your friends bought for your baby.

I would fire any GC that did the job the way she is. It's comical how little she knows and how big her ego is. This is pure comedy to watch.

Nothing exciting about this. Cheney sold out the residents of Frisco to become an Orlando. He lied to those living next to it and gave Universal all the items he said he wouldn't allow. Now, we get more traffic, become a tacky tourist town, more strain on a city that has struggled to keep up with progress. I you think it's going to stay a small kids park, think again.

I dont' understand why the baby with the fever didn't go to the doctor too, since she also just had an ear infection.

Don't put crap on people's doors. I will never use anyone that solicits me by door in anyway. There are so many available options for marketing online, via mail, etc. This seems awfully antiquated.

Hair pats for her having to do all the work with the sick child. The benefit of 2 parents at home, is you don't have to take a sick child out.

Texas politicians believe women are expendable. See you at the polls!

Why does this baby have to sleep in the bathroom. Most, new parents want the baby right next to the bed. Even, when he was in their bedroom he was far across the room. I wonder if the night nanny had enough and quit. Jan is looking a little rough in the photo with him today.

I can't imagine how sad it is that you follow this horribly behaved person and have made it your hill to die on to defend her.

Exactly. The Nanny will probably be doing stuff around the house, etc for the kids that she doesn't have to mess with. She also likes the flex of saying she has a nanny.

The little skits with her husband where she plays the role of the dumb blonde who needs this guy to figure out the most basic stuff is really old and stupid. Maybe, the money would be better spent on educating her than a home where she doesn't even know how to pick a lightbulb.

She thought having twins was gong to be her meal ticket. Turns out that content was boring too.

She spends as little money on her kids as he possibly can. She has a job that offers her a lot of flexility to be with her kids and she choses to have a nanny so she continue her big time breadwinner flex. She is selfish and lazy.

That makes sense. They are probably doing it and also having the baby unclothed to make sure they can get the baby "topped off (i.e. overfed)", so he doesn't inconvenience them by waking in the night. Surely, this is the advice of whatever quack they are following. It's absolutely horrifying!

I posted about this earlier. I've never seen anyone feed a baby like this. It seems awkward and uncomfortable for them and the baby. These 2 are the most bizarre parents I have ever seen.

Not a blessing for all the people suffering damage to their homes and not able to get hotels with no A/C. It takes a lot of f'ing privilege for here to call this a blessing.

If she is not careful, she is going to need that ring cut off.

Why do they hold that baby in such a strange way when they feed him? We never held our kids that way. It seems awkward and uncomfortable for them and the baby.

She owns a poor quality McMansion. I have gutters on my house, it's not pouring off the roof like that.

Not taking her kids out to eat or exposing them to new foods at home is a sure fire way to create picky eaters.

Count the lines below that hold "electron".

# Electron affinities of radicals, computed (gas phase, 298.15 K, ±0.02 eV)

| radical | anion | electron affinity (eV) |
| --- | --- | --- |
| C#C[CH]C(=O)C(=CC=C)CCl | C#C[CH-]C(=O)C(=CC=C)CCl | 2.538 |
| [C]#CCC(=O)C(=CC=C)CCl | [C-]#CCC(=O)C(=CC=C)CCl | 3.430 |

1